(ENG) Reportedly, many people let their hats drop to the ground for looking up at it. It corroborates the reputation of the Park Hotel as the “Tallest Building in the Far East”. During more than half the century when it remained the highest building in Shanghai, the center of its rooftop flagpole was referred to as the “Zero Coordinate Point of Shanghai” for the municipal survey.
(DAN) Efter sigende lader mange mennesker deres hatte falde til jorden for at kigge op på det. Det bekræfter omdømmet til Park Hotel som “Den højeste bygning i Fjernøsten”. Mere end et halvt århundrede, da det forblev den højeste bygning i Shanghai, blev flagstangens midterposition på taget kaldt “Zero Coordinate Point of Shanghai” til byens måling og kortlægning.

[a table of results, not part of this piece]
=====
## Crystal structures (calculated, from a machine-learned potential, ±0.05 eV/atom)

V3O4F2
Space group C2/m (No. 12), 36 atoms in the conventional cell
Cell: a = 6.757 Å, b = 6.300 Å, c = 8.898 Å, β = 90.08 °
V ×4 at 0.0003 0.0000 0.3267; neighbours 3 O at 1.90–1.97 Å, 3 F at 1.99–2.04 Å
V ×2 at 0.5000 0.5000 0.0000; neighbours 4 O at 1.93–1.99 Å, 2 F at 2.01 Å
V ×4 at 0.4555 0.0000 0.1657; neighbours 5 O at 1.74–1.95 Å, 1 F at 2.31 Å
V ×2 at 0.5000 0.0000 0.5000; neighbours 4 O at 1.96 Å, 2 F at 2.06 Å
O ×4 at 0.8016 0.0000 0.8350; neighbours 3 V at 1.74–1.99 Å
O ×8 at 0.4977 0.1983 0.3308; neighbours 3 V at 1.90–1.96 Å
O ×4 at 0.5000 0.1941 0.0000; neighbours 3 V at 1.93 Å
F ×4 at 0.7974 0.0000 0.1644; neighbours 3 V at 1.99–2.31 Å
F ×4 at 0.8047 0.0000 0.5006; neighbours 3 V at 2.02–2.06 Å
Volume 94.7 Å³ per formula unit, formation energy -2.703 eV/atom

CaPd2Tl
Space group Amm2 (No. 38), 8 atoms in the conventional cell
Cell: a = 4.310 Å, b = 3.594 Å, c = 10.288 Å
Ca ×2 at 0.5000 0.0000 0.3974; neighbours 7 Pd at 2.78–2.97 Å, 6 Tl at 3.52–3.72 Å, 4 Ca at 3.59–4.31 Å
Tl ×2 at 0.0000 0.5000 0.6032; neighbours 7 Pd at 2.79–2.96 Å, 6 Ca at 3.52–3.72 Å, 2 Tl at 3.59 Å
Pd ×2 at 0.5000 0.0000 0.6673; neighbours 2 Pd at 2.74 Å, 3 Ca at 2.78–2.97 Å, 4 Tl at 2.88 Å
Pd ×2 at 0.0000 0.5000 0.3323; neighbours 2 Pd at 2.74 Å, 3 Tl at 2.79–2.96 Å, 4 Ca at 2.88 Å
Volume 79.7 Å³ per formula unit, formation energy -0.523 eV/atom

CuH2P2O6
Space group P2_1/c (No. 14), 44 atoms in the conventional cell
Cell: a = 7.125 Å, b = 9.370 Å, c = 7.623 Å, β = 100.32 °
Cu ×4 at 0.3147 0.6039 0.9547; neighbours 4 O at 1.81–1.85 Å
P ×4 at 0.0170 0.9218 0.7009; neighbours 1 H at 1.38 Å, 3 O at 1.52–1.57 Å
P ×4 at 0.5637 0.8042 0.7995; neighbours 1 H at 1.39 Å, 3 O at 1.48–1.58 Å
H ×4 at 0.9236 0.8147 0.5946; neighbours 1 P at 1.38 Å
H ×4 at 0.4902 0.9039 0.9038; neighbours 1 P at 1.39 Å
O ×4 at 0.1053 0.5526 0.7861; neighbours 1 P at 1.52 Å, 1 Cu at 1.85 Å
O ×4 at 0.2042 0.9637 0.6380; neighbours 1 P at 1.55 Å, 1 Cu at 1.84 Å
O ×4 at 0.1144 0.8697 0.8919; neighbours 1 P at 1.57 Å
O ×4 at 0.4230 0.6755 0.7746; neighbours 1 P at 1.56 Å, 1 Cu at 1.82 Å
O ×4 at 0.5395 0.8645 0.6030; neighbours 1 P at 1.58 Å, 1 Cu at 1.81 Å
O ×4 at 0.7703 0.7800 0.8604; neighbours 1 P at 1.48 Å
Volume 125.2 Å³ per formula unit, formation energy -1.150 eV/atom

K2Fe2P3O12
Space group P1 (No. 1), 76 atoms in the conventional cell
Cell: a = 9.729 Å, b = 9.747 Å, c = 9.762 Å, α = 90.44 °, β = 90.88 °, γ = 90.21 °
K: neighbours 10 to 15 O at 2.74–3.54 Å
Fe: neighbours 6 O at 1.81–2.07 Å
P: neighbours 4 O at 1.51–1.60 Å
O: neighbours 1 P at 1.51–1.60 Å, 1 Fe at 1.81–2.07 Å, 1 to 3 K at 2.74–3.54 Å
Volume 231.4 Å³ per formula unit, formation energy -2.262 eV/atom

NaMn2O4
Space group C222_1 (No. 20), 56 atoms in the conventional cell
Cell: a = 8.255 Å, b = 9.065 Å, c = 8.214 Å
Na ×4 at 0.0000 0.2556 0.2500; neighbours 4 O at 2.12 Å
Na ×4 at 0.2230 0.0000 0.5000; neighbours 4 O at 2.14–2.16 Å
Mn ×8 at 0.8729 0.1375 0.6223; neighbours 6 O at 1.91–2.27 Å
Mn ×8 at 0.6244 0.8862 0.6281; neighbours 6 O at 1.86–1.95 Å
O ×8 at 0.3586 0.9021 0.1073; neighbours 3 Mn at 1.93–1.95 Å, 1 Na at 2.12 Å
O ×8 at 0.1062 0.6183 0.1457; neighbours 3 Mn at 1.86–2.23 Å, 1 Na at 2.14 Å
O ×8 at 0.8535 0.1115 0.3923; neighbours 3 Mn at 1.90–2.27 Å, 1 Na at 2.13 Å
O ×8 at 0.8928 0.8277 0.1397; neighbours 3 Mn at 1.95–1.99 Å, 1 Na at 2.16 Å
Volume 76.8 Å³ per formula unit, formation energy -1.963 eV/atom

MoN
=====
Back to the piece.
(ENG) Park Hotel, also known as the Shanghai Joint Savings Society, stands 83.8 metres and 24 floors tall with 22 floors above ground and another 2 underground. It remained the tallest building in Shanghai and in China for 53 years until the Shanghai Hotel was built in 1983. By 1930, the Shanghai Joint Savings Society, co-founded by Kincheng Bank, the China & South Sea Bank, the Continental Bank and Yien Yieh Commercial Bank, decided to invest in a modern high-rise hotel, as the land price skyrocketed and real estate became a lucrative business. The location was selected at the intersection of Park Road (now Huanghe Road) and Bubbling Well Road (now West Nanjing Road), hence its name, “Park Hotel”.
(DAN) Park Hotel, også kendt som Shanghai Joint Savings Society, har en højde på 83,8 meter og i alt 24 etager – 22 etager over jorden og 2 underjordiske etager. Det forblev den højeste bygning i Shanghai og i Kina i 53 år, indtil Shanghai Hotel blev bygget i 1983. I 1930 besluttede Shanghai Joint Savings Society, dannet af Kincheng Bank, China & South Sea Bank, Continental Bank og Yien Yieh Commercial Bank, at investere i et moderne højhus-hotel, da jordprisen steg kraftigt og fast ejendom blev en lukrativ forretning. Placeringen blev valgt ved krydset mellem Park Road (nu Huanghe Road) og Bubbling Well Road (nu West Nanjing Road), deraf navnet “Park Hotel”.
(ENG) The hotel is undoubtedly the best and the most influential building designed by Ladislav Hudec. He won the bid for the project because of his bold innovation in high-rise structure and technologies that helped resolve the issue of soft ground settlement in Shanghai. He used a raft foundation comprised of 400 stakes, each 33 metres long, and reinforced concrete and an alloy steel upper structure that is both light and strong. Thanks to such choices, the Park Hotel suffered the least settlement among all the high-rises built in that period in Shanghai.
(DAN) Hotellet er utvivlsomt den bedste og mest indflydelsesrige bygning designet af Ladislav Hudec. Han vandt buddet på projektet på grund af sin modige innovation inden for højhus strukturer og teknologier, der hjalp med at løse problemet med afviklingen af blødt jordfundament i Shanghai. Han brugte en pladefundering bestående af 400 pæle, hver på 33 meter, og armeret beton og legeret stål på overdelen, der er både let og stærk. Takket være sådanne valg havde Park Hotel den mindste afgørelse blandt alle de højhuse, som blev bygget i den periode i Shanghai.
(ENG) On the first floor was once the business hall of the Shanghai Joint Savings Society, in the basement the bank vault, and at the corner the hotel lobby. Such a layout was completely different from what it is now. On the second floor was a restaurant whose south side was comprised of large protruding French windows that offered an unobstructed view of the racecourse. Vertical lines are highlighted on its facades and shrink layer upon layer until the top, a typical feature of American modern Art Deco architecture. With a lofty and steady outline, especially the stepped tower on the 15th floor and above, the hotel looks particularly elegant and impressive compare to the surrounding modern skyscrapers.
(DAN) På stueetagen var engang hallen for Shanghai Joint Savings Society, i kælderen findes pengeskabet og på hjørnet hotellets lobby. En sådan indretning er helt anderledes end det er nu. På første etage var der en restaurant, hvis sydside bestod af store udstående franske vinduer, der tilbød en uhindret udsigt over væddeløbsbanen. Lodrette linjer var fremhævet på facaderne og lag på lag indtil den når toppen – et typisk træk i den amerikansk moderne Art Deco-stil. Med en høj og stabil kontur, især trappetårnet på 15. etage og derover, ser hotellet særligt elegant og imponerende ud i forhold til de omkringliggende moderne skyskrabere.
(ENG) Park Hotel exemplifies the best technologies from all over the world in that era and witnessed a miracle in China’s modern architectural industry. After the People’s Republic of China was founded, especially since 1980, the hotel has gone through multiple renovations. Today, it is a four-star hotel under Jinjiang International. Some of the valuable historical photos brought by Canadian scholars from a Hudec archive are still on display in the corridor of its lobby. In 2006, the Park Hotel was ranked as one of the National Key Cultural Relics Protection Sites. In the same year, it was listed among the “First Chinese Architectural Heritages in the 20th Century”.
(DAN) Park Hotel illustrerer de bedste teknologier over hele verden i den æra og var vidne til et mirakel i Kinas moderne byggeindustri. Efter Folkerepublikken Kina blev grundlagt, især siden 1980, har hotellet gennemgået flere renoveringer. I dag er det et firestjernet hotel under Jinjiang International. Nogle af de værdifulde historiske billeder, der er bragt af canadiske lærde fra et Hudec-arkiv, vises stadig i korridoren i lobbyen. I 2006 blev Park Hotel regnet for en af national nøglebeskyttelsesenhed for kulturelle relikvier. Samme år blev det opført blandt de “første kinesiske arkitektoniske arv i det 20. århundrede”.